Although it has only one really graphic moment of violence, Michael Haneke’s Funny Games — both the German-language original made in 1997 and this shot-for-shot English-language remake — probably distresses audiences more than the torture porn in the Saw and Hostel series. And even that one scene makes viewers feel bad — not because of the gore but because they find themselves enjoying it. Yes, Haneke comes from Austria, the land of Freud, angst, and Sacher-Masoch. Now he comes to America, the land of guilt-free indulgence in the suffering of others, with a black comic, infuriating exercise in suspense, sadism, and Brechtian finger pointing.
Unrelated to the page above, numbers from a calculation:
+++
Heats of reaction, computed (gas phase, 298.15 K, ±2 to 5 kJ/mol)

reaction: heat of reaction (kJ/mol) | ΔG (kJ/mol)
C#CCC=CC(=O)CC#C + C#N (hydrogen cyanide) → C#CCC=CC(O)(C#N)CC#C: -34.1 | 13.2
C#CCC=CC(=O)CC#C + NO (hydroxylamine) → C#CCC=CC(CC#C)=NO + O (water): -48.0 | -39.8
C#CCC=CC(=O)CC#C + Br (hydrogen bromide) → C#CCCC(Br)C(=O)CC#C: -58.9 | -12.1
C#CCC=CC(=O)CC#C + O (water) → C#CCC(=O)CC(O)CC#C: -49.8 | 0.7
CS(=O)(=O)OC1CCCC1S + O (water) → CS(=O)(=O)O + OC1CCCC1S: 14.7 | 7.3
CS(=O)(=O)OC1CCCC1S + N (ammonia) → NC1CCCC1S + CS(=O)(=O)O: 8.9 | 0.8
CS(=O)(=O)OC1CCCC1S + ClCl (chlorine) → O=S(=O)(CCl)OC1CCCC1S + Cl (hydrogen chloride): -87.5 | -83.8
CS(=O)(=O)OC1CCCC1S + ClCl (chlorine) → CS(=O)(=O)OC1C(S)CCC1Cl + Cl (hydrogen chloride): -120.9 | -117.1
O=C(CCO)C(=O)c1ccc(C(F)(F)F)cc1 + [H][H] (hydrogen) → O=C(CCO)C(O)c1ccc(C(F)(F)F)cc1: -85.3 | -47.7
O=C(CCO)C(=O)c1ccc(C(F)(F)F)cc1 + C (methane) → CCC(=O)C(=O)c1ccc(C(F)(F)F)cc1 + CO (methanol): 27.2 | 15.7
O=C(CCO)C(=O)c1ccc(C(F)(F)F)cc1 + NO (hydroxylamine) → O=C(C(CCO)=NO)c1ccc(C(F)(F)F)cc1 + O (water): -56.6 | -49.3
O=C(CCO)C(=O)c1ccc(C(F)(F)F)cc1 + [H][H] (hydrogen) → O=C(c1ccc(C(F)(F)F)cc1)C(O)CCO: -81.3 | -42.5
NC(C[N+](=O)[O-])C(F)F + ClCl (chlorine) → NC(Cl)(C[N+](=O)[O-])C(F)F + Cl (hydrogen chloride): -123.2 | -117.8
NC(C[N+](=O)[O-])C(F)F + C (methane) → CC(N)C[N+](=O)[O-] + FCF: 33.1 | 26.8
NC(C[N+](=O)[O-])C(F)F + C (methane) → CC(F)F + NCC[N+](=O)[O-]: 12.6 | 2.6
NC(C[N+](=O)[O-])C(F)F + 3 [H][H] (hydrogen) → NCC(N)C(F)F + 2 O (water): -437.0 | -423.1
O=S(=O)(NCC1CCON1)c1c[nH]c2c1CCN2 + ClCl (chlorine) → O=S(=O)(NCC1CCON1)c1c[nH]c2c1C(Cl)CN2 + Cl (hydrogen chloride): -132.3 | -129.1
O=S(=O)(NCC1CCON1)c1c[nH]c2c1CCN2 + ClCl (chlorine) → O=S(=O)(NCC1(Cl)CCON1)c1c[nH]c2c1CCN2 + Cl (hydrogen chloride): -134.6 | -130.2
O=S(=O)(NCC1CCON1)c1c[nH]c2c1CCN2 + C (methane) → CC1CCON1 + CNS(=O)(=O)c1c[nH]c2c1CCN2: 28.9 | 14.2
O=S(=O)(NCC1CCON1)c1c[nH]c2c1CCN2 + O[N+](=O)[O-] (nitric acid) → O=[N+]([O-])c1[nH]c2c(c1S(=O)(=O)NCC1CCON1)CCN2 + O (water): -117.0 | -108.7
COC(=O)C(Br)CO + O (water) → CO (methanol) + O=C(O)C(Br)CO: 23.6 | 18.6
COC(=O)C(Br)CO + N (ammonia) → COC(=O)C(N)CO + Br (hydrogen bromide): 4.6 | 6.1
COC(=O)C(Br)CO → C=C(Br)C(=O)OC + O (water): 48.0 | 0.9
COC(=O)C(Br)CO + ClCl (chlorine) → COC(=O)C(Cl)(Br)CO + Cl (hydrogen chloride): -98.4 | -94.5
Clc1cnc(Cl)nc1 + O[N+](=O)[O-] (nitric acid) → O=[N+]([O-])c1nc(Cl)ncc1Cl + O (water): -85.5 | -82.8
Clc1cnc(Cl)nc1 + ClCl (chlorine) → Clc1ncc(Cl)c(Cl)n1 + Cl (hydrogen chloride): -119.1 | -118.4
CC(=O)NC(C)Cl + ClCl (chlorine) → CC(Cl)NC(=O)CCl + Cl (hydrogen chloride): -110.9 | -106.2
CC(=O)NC(C)Cl + C (methane) → CC (ethane) + CC(Cl)NC=O: 38.8 | 38.4
CC(=O)NC(C)Cl + ClCl (chlorine) → CC(=O)NC(C)(Cl)Cl + Cl (hydrogen chloride): -101.9 | -97.3
CC(=O)NC(C)Cl + O (water) → CC(=O)O (acetic acid) + CC(N)Cl: 4.5 | 0.8
C=Cc1cccs1 (2-vinylthiophene) + C (methane) → C=C (ethylene) + Cc1cccs1 (2-methylthiophene): 33.0 | 27.6
C=Cc1cccs1 (2-vinylthiophene) + ClCl (chlorine) → C=Cc1cc(Cl)cs1 + Cl (hydrogen chloride): -115.5 | -114.0
C=Cc1cccs1 (2-vinylthiophene) + C=CC=C (1,3-butadiene) → C1=CCC(c2cccs2)CC1: -154.5 | -93.0
C=Cc1cccs1 (2-vinylthiophene) + O (water) → OCCc1cccs1 (2-(2-hydroxyethyl)thiophene): -28.4 | 18.4
c1ccc2ccccc2c1 (naphthalene) + ClCl (chlorine) → Clc1ccc2ccccc2c1 + Cl (hydrogen chloride): -123.5 | -125.1
+++

The only differences in this version from the original, other than the language, the later-model cars, and the cellphone, are 10 years of history and a Hollywood cast headed by Naomi Watts (in her underwear) and Tim Roth. They play Eve and Fred, a contented (well, he might be a little grumpy), well-to-do couple who along with their spoiled but plucky little boy, Georgie (Devon Gearhart), are driving their Volvo to their summer home in a gated community on the lake shore. Almost before they can unpack the golf clubs and the white wine, Paul (Michael Pitt) and Peter (Brady Corbet), two squeaky-clean preppie types in white shorts and white gloves (like cartoon characters), drop by and ask Eva whether they might borrow some eggs.
+++
Conformers (computed, gas phase, atoms numbered as in the SMILES, hydrogens last, from a machine-learned potential, ±0.004 eV):

**COC(=O)OCc1cccc(C(=O)O[C@H]2CC[C@H]2N)c1**

conformer: shape | energy above the lowest (eV)
1: C1-O2-C3-O4 0°; O2-C3-O5-C6 177°; C3-O5-C6-C7 -83°; O5-C6-C7-C8 -83°; C10-C11-C12-O13 -4° | 0.000
2: C1-O2-C3-O4 0°; O2-C3-O5-C6 177°; C3-O5-C6-C7 -85°; O5-C6-C7-C8 92°; C10-C11-C12-O13 173° | 0.040
3: C1-O2-C3-O4 0°; O2-C3-O5-C6 177°; C3-O5-C6-C7 -78°; O5-C6-C7-C8 -66°; C10-C11-C12-O13 -179° | 0.042
4: C1-O2-C3-O4 0°; O2-C3-O5-C6 -176°; C3-O5-C6-C7 82°; O5-C6-C7-C8 82°; C10-C11-C12-O13 7° | 0.048
5: C1-O2-C3-O4 0°; O2-C3-O5-C6 179°; C3-O5-C6-C7 -178°; O5-C6-C7-C8 41°; C10-C11-C12-O13 1° | 0.067

**COC(=O)OCc1cccc(C(=O)O[C@H]2CC[C@@H]2N)c1**

1: C1-O2-C3-O4 0°; O2-C3-O5-C6 177°; C3-O5-C6-C7 -83°; O5-C6-C7-C8 99°; C10-C11-C12-O13 -3°; hydrogen bond N19-H···O13 2.27 Å | 0.000
2: C1-O2-C3-O4 0°; O2-C3-O5-C6 178°; C3-O5-C6-C7 -84°; O5-C6-C7-C8 -82°; C10-C11-C12-O13 0°; hydrogen bond N19-H···O13 2.26 Å | 0.007
3: C1-O2-C3-O4 0°; O2-C3-O5-C6 -175°; C3-O5-C6-C7 77°; O5-C6-C7-C8 51°; C10-C11-C12-O13 178° | 0.008
4: C1-O2-C3-O4 0°; O2-C3-O5-C6 -177°; C3-O5-C6-C7 82°; O5-C6-C7-C8 -99°; C10-C11-C12-O13 4° | 0.024
5: C1-O2-C3-O4 0°; O2-C3-O5-C6 180°; C3-O5-C6-C7 179°; O5-C6-C7-C8 -79°; C10-C11-C12-O13 -178° | 0.029


## Calculated geometry (gas phase, Å, at the energy minimum)

24
C7H12ClNO3
H -0.3518 1.8325 -0.3106
C 1.5742 -0.7860 1.8159
C -0.3563 -2.2620 -0.6810
O 1.8232 -1.9358 1.5663
H -0.0875 1.6520 -2.0346
C 1.2298 -0.3471 -0.4894
O -2.2308 -0.4452 -1.2763
H 1.9692 -1.1322 -0.6070
N -0.0496 -0.8469 -0.8596
H -1.0021 -2.5884 -1.4900
C -2.0819 2.2361 -1.5190
H -2.5403 1.9179 -2.4479
C 1.5334 -0.1770 3.1831
H 0.4933 -0.0129 3.4612
H 0.5735 -2.8205 -0.6879
H 2.0340 0.7873 3.1832
H -2.8022 2.1280 -0.7165
O 1.2758 0.1349 0.8701
C -0.8070 1.4733 -1.2339
H -0.8694 -2.4424 0.2627
H 1.4947 0.5189 -1.0836
H 1.9956 -0.8525 3.8934
C -1.1031 -0.0105 -1.1237
Cl -1.7146 3.9785 -1.6748

Structure: CC(=O)OCN(C)C(=O)CCCl

39
C13H19FN4O2
C 0.0110 -2.8409 -1.0985
H 0.5776 -3.5823 0.8214
C -0.0364 0.6742 -1.4019
C 0.4766 -2.6065 0.3401
H -1.0664 -3.0320 -1.1064
O -2.2557 1.6042 -1.5517
C 0.3347 -1.7662 -2.1432
O 2.6717 4.0484 -0.9506
H 1.0781 0.2020 2.7695
H 0.6139 1.3229 0.5489
H 1.3827 -1.4654 -2.0450
N 1.7756 3.0126 -1.0574
H 0.8595 1.0404 -1.9064
H 1.2636 -0.2038 0.0483
H -1.3866 -2.3218 1.3305
H 0.4819 -3.7651 -1.4393
C -0.4384 -1.7850 1.2455
C -0.7688 -0.3212 0.8504
C 0.1136 -1.7057 2.6839
F -0.7510 -2.3940 3.5437
H -1.3752 3.7704 -1.1989
C 0.1210 -0.2356 3.0636
C -1.0669 1.7767 -1.4129
C -0.5770 -0.5343 -2.1620
H 0.0020 -0.1031 4.1367
H 0.2555 -2.2451 -3.1202
H 1.4861 -2.1842 0.3293
C 0.6240 3.6186 -1.0991
H -0.9954 1.4339 2.1544
N -0.6298 3.0907 -1.1990
N 1.9863 5.2364 -0.9279
H -1.5634 -0.7972 -1.7810
H 1.0855 -2.1873 2.7912
H -0.7386 -0.2195 -3.1943
C 0.3467 0.3831 0.0615
N 0.7580 4.9950 -1.0163
C -1.0028 0.3455 2.2120
H -1.9671 0.0355 2.6180
H -1.6862 -0.2942 0.2630

Structure: O=C(Nc1nnon1)[C@@H]1CCCC[C@@H]2[C@@H](CC[C@H]2F)C1


Geometry of COCc1cccc(/C=C/CF)c1, C11H13FO, computed (isolated molecules, Å, at the energy minimum):

Rotational constants (GHz): 1.551, 0.321, 0.283

26
COCc1cccc(/C=C/CF)c1 C11H13FO
C 2.664 -1.266 -1.448
C 0.213 0.483 -1.800
H 0.945 0.569 -2.590
H 1.901 -1.473 0.478
C -1.933 1.086 -0.881
H -2.865 1.632 -0.961
H -3.481 0.952 1.214
C -1.663 1.629 2.900
H -1.303 1.644 3.924
C 1.738 -1.049 -0.508
+++
Back to the piece.
The white gloves should be a tipoff, for, ingratiating good manners aside, the two are a couple of psychopaths whose idea of “funny games” is first verbal and then physical abuse and brutality. And the rules of these games, diabolical and repeatedly changed to keep screwing the unwilling players, have a kind of sick logic and a demented justice. As much as you want to root for the victims — excruciatingly portrayed by Watts, Roth, and Gearhart — you might also suspect that they’re getting what’s coming to them. Even the dog is an annoying yapper.
Yet not even Georgie deserves what these creeps eventually dish out. And Watts and Roth bring a slow-brewing dignity and perhaps heroism to their hapless characters. As for “Peter” and “Paul” (or “Tom” and “Jerry”), like the thrill killers in Compulsion, they seem to hail from the same privileged class as their victims. So what’s wrong with them? As part of their shtick, they provide varied and sometimes contradictory explanations from the lexicon of criminal motivation (drugs; repressed homosexuality; traumatic childhood) to explain what they’re doing. But the only explanation that holds up is . . . because it’s fun!
What follows is a table of results that someone left in the article.
<<<
Computed enthalpies of isomers of C12H17N3O3S (gas phase, 298.15 K, machine-learned potential, ±0.04 eV):

isomer	enthalpy above the lowest of these (eV)
CC(=O)Nc1ccc2c(c1)[C@@H](N)[C@@H](S(N)(=O)=O)CC2	0.000
NC(=O)[C@@H]1CCC[C@@H](OCNC(=O)c2ccns2)C1	0.164
C[C@@]12C[C@@H](CN)C[C@@H]1C[C@H](OC(=O)c1ncns1)O2	0.706
NS(=O)(=O)/C=C/[C@H]1CC[C@H](Oc2ccnnc2)CC1	2.781
C[C@@H]1[C@@H]2[C@@H](Cc3ncsn3)C[C@H](O)[C@@H](O)[C@@]21/C=N/O	3.205
CN[C@@H]1CCS[C@H](C(=O)C[C@H]2Cc3nnoc3C2)O1	3.517
>>>
-- end --
Haneke isn’t so sure. In one shot, blood spatters a torturously blaring TV set. Is he suggesting that the alienation effect of the media is numbing our sensibilities and turning us into jaded nihilist monsters? Or are we turning to the media to fulfill a need that’s already there? In another scene, someone mourns while the gruesome result of an act of violence lies just outside the frame. The camera holds the shot for an unbearably long time, and most viewers (myself included) would be relieved if Haneke had panned from the grief to the carnage.
Audiences, in America especially, are happy to be entertained by the spectacle of graphic violence and not so happy to have to confront the human toll in pain and loss. You could ask why, but what fun would that be? Moral queries aside, Funny Games is a masterpiece of making audiences squirm and understanding why they do.